# Task
One line further down contains "1.86–2.04". Quote it in full.

# Data
Crystal structure (computed, ±0.7 kcal/mol per atom)

LiFePO4
Space group Pna2_1 (No. 33), 28 atoms in the conventional cell
Cell: a = 8.000 Å, b = 8.927 Å, c = 4.905 Å
Li ×4; neighbours 3 O at 1.92–2.02 Å
Fe ×4; neighbours 5 O at 1.94–2.37 Å
P ×4; neighbours 4 O at 1.52–1.56 Å
O ×4; neighbours 1 P at 1.56 Å, 2 Fe at 2.01–2.04 Å
O ×4; neighbours 1 P at 1.54 Å, 2 Li at 1.92–2.02 Å, 1 Fe at 2.37 Å
O ×4; neighbours 1 P at 1.52 Å, 1 Fe at 2.05 Å
O ×4; neighbours 1 P at 1.54 Å, 1 Fe at 1.94 Å, 1 Li at 2.01 Å
Volume 87.6 Å³ per formula unit, formation energy −370 kcal/mol


## Relaxed crystal structures (computed, ±0.7 kcal/mol per atom)

LiMnPO4
Space group P6_5 (No. 170), 168 atoms in the conventional cell
Cell: a = 9.777 Å, c = 21.571 Å
Li ×6 at 0.8191 0.6437 0.8359; neighbours 4 O at 1.87–2.11 Å
Li ×6 at 0.8460 0.6920 0.1732; neighbours 4 O at 1.86–2.04 Å
Li ×6 at 0.8231 0.6453 0.5390; neighbours 4 O at 1.92–2.03 Å
Li ×6 at 0.6553 0.3283 0.9920; neighbours 4 O at 1.87–1.99 Å
Mn ×6 at 0.9896 0.9577 0.5988; neighbours 5 O at 2.16–2.41 Å
Mn ×6 at 0.5049 0.4932 0.0714; neighbours 6 O at 2.05–2.54 Å
Mn ×6 at 0.5314 0.5003 0.4147; neighbours 5 O at 2.04–2.43 Å
Mn ×6 at 0.4842 0.4680 0.7551; neighbours 5 O at 2.07–2.20 Å
P ×6 at 0.8275 0.6453 0.9765; neighbours 4 O at 1.52–1.55 Å
P ×6 at 0.8088 0.6583 0.6794; neighbours 4 O at 1.53–1.55 Å
P ×6 at 0.8714 0.6906 0.3144; neighbours 4 O at 1.52–1.55 Å
P ×6 at 0.6645 0.3659 0.1776; neighbours 4 O at 1.53–1.55 Å
O ×6 at 0.6607 0.6266 0.9742; neighbours 1 P at 1.55 Å, 2 Mn at 2.09–2.53 Å, 1 Li at 2.11 Å
O ×6 at 0.9491 0.8199 0.9889; neighbours 1 P at 1.54 Å, 1 Li at 1.93 Å, 1 Mn at 2.16 Å
O ×6 at 0.7075 0.6705 0.7316; neighbours 1 P at 1.54 Å, 1 Li at 1.95 Å, 1 Mn at 2.15 Å
O ×6 at 0.9704 0.8136 0.6810; neighbours 1 P at 1.55 Å, 1 Li at 1.99 Å, 2 Mn at 2.21–2.41 Å
O ×6 at 0.9928 0.8484 0.3458; neighbours 1 P at 1.55 Å, 1 Li at 2.03 Å, 2 Mn at 2.23–2.36 Å
O ×6 at 0.7213 0.6944 0.2997; neighbours 1 P at 1.52 Å, 1 Li at 1.86 Å, 1 Mn at 2.07 Å
O ×6 at 0.7276 0.6434 0.6172; neighbours 1 P at 1.53 Å, 1 Li at 1.92 Å, 1 Mn at 2.21 Å
O ×6 at 0.8641 0.5959 0.9145; neighbours 1 P at 1.52 Å, 1 Li at 1.87 Å, 1 Mn at 2.05 Å
O ×6 at 0.9455 0.6835 0.2527; neighbours 1 P at 1.53 Å, 1 Li at 1.99 Å, 1 Mn at 2.04 Å
O ×6 at 0.6092 0.4420 0.8352; neighbours 1 P at 1.55 Å, 1 Li at 2.01 Å, 2 Mn at 2.20–2.43 Å
O ×6 at 0.6525 0.4936 0.1406; neighbours 1 P at 1.53 Å, 1 Li at 2.04 Å, 1 Mn at 2.08 Å
O ×6 at 0.8269 0.5322 0.0259; neighbours 1 P at 1.53 Å, 1 Li at 1.99 Å, 1 Mn at 2.11 Å
O ×6 at 0.6598 0.4629 0.4915; neighbours 1 P at 1.55 Å, 1 Li at 1.98 Å, 2 Mn at 2.22–2.54 Å
O ×6 at 0.8322 0.5172 0.6911; neighbours 1 P at 1.53 Å, 1 Li at 1.87 Å, 1 Mn at 2.04 Å
O ×6 at 0.8376 0.5481 0.3549; neighbours 1 P at 1.53 Å, 1 Li at 1.94 Å, 1 Mn at 2.09 Å
O ×6 at 0.6315 0.3892 0.2449; neighbours 1 P at 1.53 Å, 1 Li at 1.88 Å, 1 Mn at 2.20 Å
Volume 74.4 Å³ per formula unit, formation energy -410 kcal/mol

Li2MnP4O12
Space group P4/nbm (No. 125), 38 atoms in the conventional cell, origin choice 2
Cell: a = 9.257 Å, c = 4.568 Å
Li ×4 at 0.5000 0.5000 0.5000; neighbours 6 O at 2.06–2.40 Å
Mn ×2 at 0.7500 0.7500 0.5000; neighbours 8 O at 2.31 Å
P ×8 at 0.7500 0.4718 0.0000; neighbours 4 O at 1.48–1.61 Å
O ×16 at 0.5484 0.8234 0.7567; neighbours 1 P at 1.48 Å, 1 Li at 2.06 Å, 1 Mn at 2.31 Å
O ×8 at 0.1371 0.6371 0.1523; neighbours 2 P at 1.61 Å, 1 Li at 2.40 Å
Volume 195.7 Å³ per formula unit, formation energy -1101 kcal/mol

LiMnPO4

# Answer
Li ×6 at 0.8460 0.6920 0.1732; neighbours 4 O at 1.86–2.04 Å